# Exercise
How many lines further down contain "RuF3"?

# Given
~~~
## Mixtures of solids and their lowest-energy products at 0 K (calculated)

RuS2 + MgS: no products of lower energy found

2 PuS2 + Pt = PtS + Pu2S3
Formation energies (kcal/mol): PuS2 -125; Pt 0; PtS -19; Pu2S3 -251.
ΔE = 1×(-19) + 1×(-251) − 2×(-125) − 1×(0) = -20 ± 14 kcal/mol

SnI4 + 2 Hg = Hg2I2 + SnI2
Formation energies (kcal/mol): SnI4 -49; Hg 0; Hg2I2 -27; SnI2 -36.
ΔE = 1×(-27) + 1×(-36) − 1×(-49) − 2×(0) = -14 ± 3 kcal/mol

La2O3 + Pu: no products of lower energy found

Re2O7 + 3 Sm2O3 = 2 Sm3ReO8
Formation energies (kcal/mol): Re2O7 -307.6; Sm2O3 -434.5; Sm3ReO8 -847.2.
ΔE = 2×(-847.2) − 1×(-307.6) − 3×(-434.5) ≈ -83 ± 9 kcal/mol

8 EuBr3 + 6 Zr = 8 EuBr2 + 5 ZrBr + ZrBr3
Formation energies (kcal/mol): EuBr3 -175.4; Zr 0.0; EuBr2 -167.2; ZrBr -53.9; ZrBr3 -144.4.
ΔE = 8×(-167.2) + 5×(-53.9) + 1×(-144.4) − 8×(-175.4) − 6×(0.0) ≈ -348 ± 17 kcal/mol

PbF2 + Bi: no products of lower energy found

PrI3 + Cd: no products of lower energy found

NiBr2 + Pb = Ni + PbBr2
Formation energies (kcal/mol): NiBr2 -49; Pb 0; Ni 0; PbBr2 -63.
ΔE = 1×(0) + 1×(-63) − 1×(-49) − 1×(0) = -14 ± 1.8 kcal/mol

2 RuF4 + TlF = 2 RuF3 + TlF3
Formation energies (kcal/mol): RuF4 -189.8; TlF -77.9; RuF3 -152.1; TlF3 -175.5.
ΔE = 2×(-152.1) + 1×(-175.5) − 2×(-189.8) − 1×(-77.9) ≈ -22 ± 2 kcal/mol
~~~

# Solution
2